A while back I had an infection in my eye. It came on so suddenly that it rather frightened me. I woke up in the middle of the night with a stabbing pain in my left eye that was so bad that even with ibuprofen I had trouble going back to bed. The next morning I awoke, called the optometrist, sent Nyssa and Nathaniel off to school, and got the younger children ready for the doctor visit.
[a data listing, not part of this article]
'''
# Conformers, computed (gas phase, atoms numbered as in the SMILES, hydrogens last, ±0.004 eV)

## Nc1ccc([C@@H](O)/C=C\C(=O)O)cc1

conformer: shape | relative energy (eV)
1: H15-N1-C2-C3 27°; C4-C5-C6-O7 140°; C5-C6-O7-H20 -55°; C5-C6-C8-C9 96°; C8-C9-C10-O11 -8° | 0.000
2: H15-N1-C2-C3 156°; C4-C5-C6-O7 140°; C5-C6-O7-H20 -53°; C5-C6-C8-C9 94°; C8-C9-C10-O11 -5° | 0.000
3: H15-N1-C2-C3 -155°; C4-C5-C6-O7 155°; C5-C6-O7-H20 -166°; C5-C6-C8-C9 165°; C8-C9-C10-O11 16°; hydrogen bond O7-H···O11 2.03 Å | 0.006
4: H15-N1-C2-C3 28°; C4-C5-C6-O7 -70°; C5-C6-O7-H20 71°; C5-C6-C8-C9 -103°; C8-C9-C10-O11 17°; hydrogen bond O7-H···O11 1.83 Å | 0.038
5: H15-N1-C2-C3 -156°; C4-C5-C6-O7 -29°; C5-C6-O7-H20 -174°; C5-C6-C8-C9 106°; C8-C9-C10-O11 -10° | 0.039

## Nc1ccc([C@@H](O)/C=C/C(=O)[N+](=O)[O-])cc1

1: H17-N1-C2-C3 26°; C4-C5-C6-O7 128°; C5-C6-O7-H22 -46°; C5-C6-C8-C9 -118°; C8-C9-C10-O11 1° | 0.000
2: H17-N1-C2-C3 26°; C4-C5-C6-O7 123°; C5-C6-O7-H22 -44°; C5-C6-C8-C9 -118°; C8-C9-C10-O11 1° | 0.002
3: H17-N1-C2-C3 -157°; C4-C5-C6-O7 121°; C5-C6-O7-H22 -43°; C5-C6-C8-C9 -117°; C8-C9-C10-O11 2° | 0.005
4: H17-N1-C2-C3 26°; C4-C5-C6-O7 -60°; C5-C6-O7-H22 -43°; C5-C6-C8-C9 -119°; C8-C9-C10-O11 -180° | 0.018
5: H17-N1-C2-C3 -158°; C4-C5-C6-O7 -44°; C5-C6-O7-H22 -47°; C5-C6-C8-C9 106°; C8-C9-C10-O11 1° | 0.057
'''
By this time, my eye was stinging so badly that I couldn't bear to even open it. Both eyes were tearing up to the point that I was concerned about getting to the appointment. Fortunately, my eye doctor lives within 5 minutes of my house and I was able to get there without incident. I signed in, continued to wipe my eye, and asked if I could get some drops. Rarely have I been so thankful for pain relief as I was at that moment.
After the typical eye exam and dilated eyes, my optometrist gave me the news. I had iritis. My iris had swelled dramatically. In fact, he said it was a good thing I came in because without immediate care, I may have been blinded in my left eye. He prescribed me some prednisolone eye drops as well as an antibiotic. I was to be on them for 2 months.
What caused the iritis? He didn't know. He said that the eye is a sympathetic organ. Any swelling, any kind of infection in my body, any major attack on my immune system at all could have caused my eye to respond in that manner. In order to determine the true cause, he sent me to my regular doctor. He said that it was just a symptom of something else going on in my body.
Later that morning, I had 9 huge vials of blood taken. I joked that they were feeding the vampires off my blood. Sure enough, it showed that a few areas of concern, but no evidence of anything that would have caused the eye trouble. The good news is that we were able to determine why I was constantly so sluggish all the time and unable to concentrate. Now before you jump to conclusions, I was NOT pregnant. My Vitamin D levels were deficient. Though I get in the sun, my body was evidently not processing the D. I've often wondered if that has to do with the fact that I tan but never burn unless I wear sunscreen (I'm allergic to it).
Jump forward 2 months. I am now taking a daily dose of 3,000 units of Vitamin D along with a weekly dose of 50,000 units. Those levels are normal, my triglycerides are back to normal, and my cholesterol is within 19 points of normal. Fortunately, except for the Vitamin D capsules, everything else has been brought down with diet and exercise, even more than I would have thought possible. All these concerns were able to be addressed because of eye pain that required dilated eyes and wearing sunglasses indoors for 3 weeks.
Another thing...within 3 days, my right eye was doing the same thing to a lesser degree. I learned that if one eye gets an infection or is hurt, the second eye often will sympathize and emote the same symptoms unless treated equally. Interesting. I know that when my day is off, it can affect that of my family's as well.
How often do we have these big problems of which we are unaware or which we shove to the shadows because they don't feel important enough? How often are they brought to the surface by a situation that may seem wholly and completely unrelated? Life is full of so many challenges that we often don't even realize they are there until we wake up stumbling in the dark because we can't open our eyes for the pain.
There is a solution. Silly as the cliche' sounds, it's simple. Diet, exercise, and rest. Whatever goes in affects us. This is true both in the physical and in the mental. What are we feeding ourselves? Is our lifestyle such that we are disciplined to steer away from those shows that are bad for us or that feed our negativity? Exercise...are we constantly challenging ourselves to improve on our weaknesses and turn to those that would encourage us to be strong? Rest: that is my greatest weakness. Are we able to say, "No, I don't need to take this extra burden right now. I need to recharge." There has to be that balance.
If we lose our proverbial sight, we will stumble along in life. We may even drag others down with us. So we need to go to the source that addresses our pain and determines what needs to be confronted. Put in those drops that allow all the light to chase away the shadows and, if necessary, put on the sunglasses if it gets too bright...we won't be given more than we can handle. Sometimes a little eye trouble, if addressed, can be quite an eye opener. It was for me.
A mother's thoughts on everyday life with 45children and putting everything into perspective. Sometimes it's about them, sometimes it's about me, and sometimes it's just about looking outside my walls to see what else is there.
Welcome to My World
Regardless of where we are, life comes at us. If we want to cherish the moments, they tend to pass us by faster than we can savor them. If we would rather skip a day, it seems to linger endlessly. But life is what it is, and we have to make the most of what we have and focus on the good aspects, large or small, to truly relish our life.